[Exercise]
Write out the material further down again, unchanged.

[Given]
+++
# Lowest-energy products of mixtures of solids, 0 K (computed)

2 ZnTe + 5 Ni ⟶ Ni3Te2 + 2 NiZn
Formation energies (kcal/mol): ZnTe −28; Ni 0; Ni3Te2 −31; NiZn −13.
ΔE = 1×(−31) + 2×(−13) − 2×(−28) − 5×(0) = −1 ± 8 kcal/mol

WSe2 + MgSe: no products of lower energy found

La2Te3 + Ho ⟶ HoTe + 2 LaTe
Formation energies (kcal/mol): La2Te3 −211; Ho 0; HoTe −71; LaTe −82.
ΔE = 1×(−71) + 2×(−82) − 1×(−211) − 1×(0) = −24 ± 5 kcal/mol

---

Lu2Se3 + 2 Y = Lu + LuSe + 2 YSe   -1.17 ± 0.3 eV
BCl3 + Tb = B + TbCl3   -5.88 ± 0.1 eV
PbTe + Sc2Te3: no products of lower energy found

---

Hg2Cl2 + BeCl2: no products of lower energy found
3 SiS2 + 4 Gd = 3 Si + 2 Gd2S3   -16.87 ± 0.4 eV
SrBr2 + Sn: no products of lower energy found
Tb2O3 + Hg: no products of lower energy found
Tl2Te + 2 K = 2 Tl + K2Te   -2.80 ± 0.19 eV
3 Ag2Se + 2 Sc = 6 Ag + Sc2Se3   -8.56 ± 0.4 eV

---

Rh2S3 + Tb2S3: no products of lower energy found

PdBr2 + NaBr: no products of lower energy found

Tb2Se3 + 2 Na → Na2Se + 2 TbSe
Formation energies (kcal/mol): Tb2Se3 -250; Na 0; Na2Se -88; TbSe -95.
ΔE = 1×(-88) + 2×(-95) − 1×(-250) − 2×(0) = -28 ± 6 kcal/mol

LaI3 + Dy: no products of lower energy found

Pm2Se3 + OsSe2: no products of lower energy found

6 HBr + 2 Gd → 3 H2 + 2 GdBr3
Formation energies (kcal/mol): HBr -13.34; Gd 0.00; H2 0.00; GdBr3 -193.76.
ΔE = 3×(0.00) + 2×(-193.76) − 6×(-13.34) − 2×(0.00) ≈ -307 ± 17 kcal/mol

NaF + Mg: no products of lower energy found

Bi2Se3 + 2 Ho → 2 Bi + Ho2Se3
Formation energies (kcal/mol): Bi2Se3 -35; Ho 0; Bi 0; Ho2Se3 -248.
ΔE = 2×(0) + 1×(-248) − 1×(-35) − 2×(0) = -213 ± 6 kcal/mol

9 Ag2Se + 3 GeSe → 2 Ag + Ge + 2 Ag8GeSe6
Formation energies (kcal/mol): Ag2Se -9.9; GeSe -11.2; Ag 0.0; Ge 0.0; Ag8GeSe6 -75.4.
ΔE = 2×(0.0) + 1×(0.0) + 2×(-75.4) − 9×(-9.9) − 3×(-11.2) ≈ -28 ± 30 kcal/mol

3 Tl2S + 2 Dy → 6 Tl + Dy2S3
Formation energies (kcal/mol): Tl2S -20; Dy 0; Tl 0; Dy2S3 -276.
ΔE = 6×(0) + 1×(-276) − 3×(-20) − 2×(0) = -216 ± 9 kcal/mol


Crystal structure (computed, from a machine-learned potential, ±0.03 eV/atom)

FePO6
Space group P2_1/c (No. 14), 64 atoms in the conventional cell
Cell: a = 9.015 Å, b = 10.929 Å, c = 9.312 Å, β = 90.56 °
Fe ×4 at 0.3196 0.8678 0.5670; neighbours 4 O at 1.84–1.86 Å
Fe ×4 at 0.8211 0.6334 0.4176; neighbours 4 O at 1.84 Å
P ×4 at 0.1791 0.8738 0.8947; neighbours 4 O at 1.52 Å
P ×4 at 0.6844 0.6303 0.0931; neighbours 4 O at 1.52 Å
O ×4 at 0.5224 0.8479 0.5516; neighbours 1 P at 1.53 Å, 1 Fe at 1.85 Å
O ×4 at 0.0152 0.6398 0.3546; neighbours 1 P at 1.53 Å, 1 Fe at 1.85 Å
O ×4 at 0.2719 0.8750 0.7591; neighbours 1 P at 1.52 Å, 1 Fe at 1.85 Å
O ×4 at 0.6988 0.6285 0.2567; neighbours 1 P at 1.53 Å, 1 Fe at 1.85 Å
O ×4 at 0.2046 0.5065 0.4746; neighbours 1 P at 1.52 Å, 1 Fe at 1.84 Å
O ×4 at 0.7369 0.9918 0.5319; neighbours 1 P at 1.53 Å, 1 Fe at 1.86 Å
O ×4 at 0.5179 0.6067 0.7453; neighbours 1 O at 1.21 Å
O ×4 at 0.0597 0.8860 0.2367; neighbours 1 O at 1.21 Å
O ×4 at 0.4956 0.5778 0.6221; neighbours 1 O at 1.21 Å
O ×4 at 0.9680 0.9098 0.3257; neighbours 1 O at 1.21 Å
O ×4 at 0.2252 0.7667 0.9895; neighbours 1 P at 1.52 Å, 1 Fe at 1.84 Å
O ×4 at 0.7799 0.7332 0.0333; neighbours 1 P at 1.52 Å, 1 Fe at 1.85 Å
Volume 114.7 Å³ per formula unit, formation energy -1.635 eV/atom
+++

[Solution]
# Lowest-energy products of mixtures of solids, 0 K (computed)

2 ZnTe + 5 Ni ⟶ Ni3Te2 + 2 NiZn
Formation energies (kcal/mol): ZnTe −28; Ni 0; Ni3Te2 −31; NiZn −13.
ΔE = 1×(−31) + 2×(−13) − 2×(−28) − 5×(0) = −1 ± 8 kcal/mol

WSe2 + MgSe: no products of lower energy found

La2Te3 + Ho ⟶ HoTe + 2 LaTe
Formation energies (kcal/mol): La2Te3 −211; Ho 0; HoTe −71; LaTe −82.
ΔE = 1×(−71) + 2×(−82) − 1×(−211) − 1×(0) = −24 ± 5 kcal/mol

---

Lu2Se3 + 2 Y = Lu + LuSe + 2 YSe   -1.17 ± 0.3 eV
BCl3 + Tb = B + TbCl3   -5.88 ± 0.1 eV
PbTe + Sc2Te3: no products of lower energy found

---

Hg2Cl2 + BeCl2: no products of lower energy found
3 SiS2 + 4 Gd = 3 Si + 2 Gd2S3   -16.87 ± 0.4 eV
SrBr2 + Sn: no products of lower energy found
Tb2O3 + Hg: no products of lower energy found
Tl2Te + 2 K = 2 Tl + K2Te   -2.80 ± 0.19 eV
3 Ag2Se + 2 Sc = 6 Ag + Sc2Se3   -8.56 ± 0.4 eV

---

Rh2S3 + Tb2S3: no products of lower energy found

PdBr2 + NaBr: no products of lower energy found

Tb2Se3 + 2 Na → Na2Se + 2 TbSe
Formation energies (kcal/mol): Tb2Se3 -250; Na 0; Na2Se -88; TbSe -95.
ΔE = 1×(-88) + 2×(-95) − 1×(-250) − 2×(0) = -28 ± 6 kcal/mol

LaI3 + Dy: no products of lower energy found

Pm2Se3 + OsSe2: no products of lower energy found

6 HBr + 2 Gd → 3 H2 + 2 GdBr3
Formation energies (kcal/mol): HBr -13.34; Gd 0.00; H2 0.00; GdBr3 -193.76.
ΔE = 3×(0.00) + 2×(-193.76) − 6×(-13.34) − 2×(0.00) ≈ -307 ± 17 kcal/mol

NaF + Mg: no products of lower energy found

Bi2Se3 + 2 Ho → 2 Bi + Ho2Se3
Formation energies (kcal/mol): Bi2Se3 -35; Ho 0; Bi 0; Ho2Se3 -248.
ΔE = 2×(0) + 1×(-248) − 1×(-35) − 2×(0) = -213 ± 6 kcal/mol

9 Ag2Se + 3 GeSe → 2 Ag + Ge + 2 Ag8GeSe6
Formation energies (kcal/mol): Ag2Se -9.9; GeSe -11.2; Ag 0.0; Ge 0.0; Ag8GeSe6 -75.4.
ΔE = 2×(0.0) + 1×(0.0) + 2×(-75.4) − 9×(-9.9) − 3×(-11.2) ≈ -28 ± 30 kcal/mol

3 Tl2S + 2 Dy → 6 Tl + Dy2S3
Formation energies (kcal/mol): Tl2S -20; Dy 0; Tl 0; Dy2S3 -276.
ΔE = 6×(0) + 1×(-276) − 3×(-20) − 2×(0) = -216 ± 9 kcal/mol


Crystal structure (computed, from a machine-learned potential, ±0.03 eV/atom)

FePO6
Space group P2_1/c (No. 14), 64 atoms in the conventional cell
Cell: a = 9.015 Å, b = 10.929 Å, c = 9.312 Å, β = 90.56 °
Fe ×4 at 0.3196 0.8678 0.5670; neighbours 4 O at 1.84–1.86 Å
Fe ×4 at 0.8211 0.6334 0.4176; neighbours 4 O at 1.84 Å
P ×4 at 0.1791 0.8738 0.8947; neighbours 4 O at 1.52 Å
P ×4 at 0.6844 0.6303 0.0931; neighbours 4 O at 1.52 Å
O ×4 at 0.5224 0.8479 0.5516; neighbours 1 P at 1.53 Å, 1 Fe at 1.85 Å
O ×4 at 0.0152 0.6398 0.3546; neighbours 1 P at 1.53 Å, 1 Fe at 1.85 Å
O ×4 at 0.2719 0.8750 0.7591; neighbours 1 P at 1.52 Å, 1 Fe at 1.85 Å
O ×4 at 0.6988 0.6285 0.2567; neighbours 1 P at 1.53 Å, 1 Fe at 1.85 Å
O ×4 at 0.2046 0.5065 0.4746; neighbours 1 P at 1.52 Å, 1 Fe at 1.84 Å
O ×4 at 0.7369 0.9918 0.5319; neighbours 1 P at 1.53 Å, 1 Fe at 1.86 Å
O ×4 at 0.5179 0.6067 0.7453; neighbours 1 O at 1.21 Å
O ×4 at 0.0597 0.8860 0.2367; neighbours 1 O at 1.21 Å
O ×4 at 0.4956 0.5778 0.6221; neighbours 1 O at 1.21 Å
O ×4 at 0.9680 0.9098 0.3257; neighbours 1 O at 1.21 Å
O ×4 at 0.2252 0.7667 0.9895; neighbours 1 P at 1.52 Å, 1 Fe at 1.84 Å
O ×4 at 0.7799 0.7332 0.0333; neighbours 1 P at 1.52 Å, 1 Fe at 1.85 Å
Volume 114.7 Å³ per formula unit, formation energy -1.635 eV/atom